“That I was going to stand up for myself." I threw my arms down to my sides aggressively— fists clenched tight. "This is my life, not the rules of the court. I don’t care if they fine me or arrest me. I’m going to say what I have to say to that asshole. Everything I said was the truth. Just because no one liked the words I used doesn’t make it any less true.” I snapped back.
Jack was more controlled but still loud as he threw his arms in the air. “Well, you have a $500 fine to pay and you’re lucky that’s all. The DA is going to talk to the judge and claim PTSD or something.”
Who gives a fuck about $500?
“I don’t care about the fine, like I said.” I was calmer now, stretching out my fingers as I looked at the nail marks in my palms.
“Well, you may have screwed up your case. Tanner could get off on a technicality,” Jack informed me. I laughed. I never thought he was going to get charged with anything in the first place.
“What technicality? Hurt feelings? Emasculation? If he gets off it’s because his brother got him off. The doctors can attest to the drugs in my system. Bruce can attest to his assault. Steve can attest to the fact that I was drinking water that night. I’m going to make sure the bastard goes to jail.” My breathing was so labored that I could barely catch my breath, and I was still seeing red.
Matt looked at me like I was crazy. “Oh yeah? How’re you going to do that? They may never let you testify again!”
Yep, don’t fucking care about that either.
“I don’t want to testify again. Don’t need to.” I crossed my arms with an indignant look on my face. I needed to get out of this room and away from Tanner is what I needed. Part one is done. I needed air and space.
“Alex, what are you up to?” Matt gently took my arm, turning me toward him.
I shook my head, trying to contain the tears that I knew were starting to pool in the corner of my eyes as the adrenaline was beginning to filter out. “I’ll tell you when I ask you to represent me.” I managed to choke out.
Jack looked at me confused and stated the obvious, “We represent you now, Alex.”
“As a defendant.” I whispered. They looked at each other with more worry than concern.
“Alex, please tell me you aren’t planning on doing something stupid.” Matt inquired anxiously.
Doesn't get much stupider than this, I thought.
“Don’t you think I already have? The ball’s in his court now.” I blinked away the tears before they could fall. The confused look on their faces was going to have to stay that way until the time comes.
The DA came back over and said, “The judge is sympathetic to you Alex, but you made a mockery of his courtroom and he’s angry about that. He told the attorneys that he’s going to recommend five years if it goes to trial unless we can come to a plea agreement now. But he said if it goes to trial and you pull something like what you just pulled, you’d be removed from the courtroom, and you wouldn’t get to defend yourself and he’d get off. Knowing that, how do you feel about him taking a plea?”
“What’s the plea? If he’s not going to get five years, what’s he going to get?” I needed to know what the options were before this would really work.
He said, “He’ll get one year. He’ll probably serve six months and do community service. He’ll need to enter a rehabilitation program for sex offender’s and register on the national sex offender’s list.”
Even though I wanted to say he could go fuck himself, I didn’t want to go through a trial and that was exactly what I was looking for. I wanted him to come after me, one way or another. I know he will too. I could see it in his eyes. I heard him say he could’ve fucked me up and then fucked me to his brother. The only focus I had in that courtroom was on him. I had tunnel vision on him alone and I zoned in on his every word. I could feel his anger and his vengeance. That’s all those two seem to know. I got out of my head for a second, looked square at the DA and replied, “Yes, offer him the deal.”
-- calculated results --
~~~
## Reaction thermochemistry, computed (gas phase, 298.15 K, machine-learned potential, ±0.8 kcal/mol)

| reaction | heat of reaction (kcal/mol) |
| --- | --- |
| CC(=O)Oc1cc(S)ccc1C#N + chlorine (ClCl) -> CC(=O)Oc1cc(S)cc(Cl)c1C#N + hydrogen chloride (Cl) | -26.8 |
| CC(=O)Oc1cc(S)ccc1C#N + nitric acid (O[N+](=O)[O-]) -> CC(=O)Oc1cc(S)c([N+](=O)[O-])cc1C#N + water (O) | -24.7 |
| CC(=O)Oc1cc(S)ccc1C#N + chlorine (ClCl) -> N#Cc1ccc(S)cc1OC(=O)CCl + hydrogen chloride (Cl) | -22.0 |
| CC(=O)Oc1cc(S)ccc1C#N + nitric acid (O[N+](=O)[O-]) -> CC(=O)Oc1cc(S)cc([N+](=O)[O-])c1C#N + water (O) | -22.8 |

* * *

Vibrations, calculated (gas phase, harmonic):

Nc1ccc(/C=C/C=C/OC(F)(F)F)cc1, C11H10F3NO

Harmonic vibrations (cm^-1): 15, 33, 38, 43, 100, 124, 140, 192, 227, 262, 289, 308, 372, 394, 416, 418, 435, 456, 512, 520, 573, 611, 625, 646, 657, 701, 730, 803, 807, 825, 837, 868, 874, 906, 930, 953, 969, 998, 1031, 1089, 1145, 1148, 1171, 1199, 1206, 1240, 1244, 1272, 1313, 1318, 1324, 1333, 1349, 1361, 1378, 1471, 1558, 1625, 1655, 1670, 1673, 1713, 3139, 3158, 3169, 3172, 3180, 3185, 3194, 3212, 3570, 3674
Zero-point energy: 5.254 eV
Entropy at 298.15 K (vibrations below 60 cm^-1 counted as 60): 515.2 J/(mol K)
Rotational constants (GHz): 2.307, 0.126, 0.122

NC(=S)Nc1ccc(Cl)cc1, C7H7ClN2S

Harmonic vibrations (cm^-1): 40, 50, 90, 171, 253, 269, 337, 386, 395, 422, 429, 485, 495, 528, 574, 637, 644, 693, 724, 829, 842, 851, 877, 966, 985, 1034, 1068, 1123, 1124, 1194, 1250, 1287, 1308, 1334, 1431, 1450, 1525, 1544, 1624, 1641, 1647, 3192, 3202, 3216, 3217, 3573, 3625, 3713
Zero-point energy: 3.614 eV
Entropy at 298.15 K (vibrations below 60 cm^-1 counted as 60): 424.1 J/(mol K)
Rotational constants (GHz): 3.417, 0.315, 0.297

CC(=O)C[C@H]1C=C[C@@H](CC#N)C=C1, C11H13NO

Harmonic vibrations (cm^-1): 42, 48, 76, 94, 116, 122, 156, 227, 250, 294, 311, 372, 391, 467, 480, 508, 546, 580, 603, 683, 747, 760, 805, 831, 845, 897, 911, 931, 966, 985, 998, 1010, 1016, 1052, 1069, 1097, 1123, 1187, 1195, 1220, 1222, 1232, 1252, 1298, 1364, 1368, 1382, 1397, 1406, 1421, 1446, 1460, 1474, 1476, 1485, 1687, 1734, 1771, 2297, 3018, 3020, 3029, 3044, 3059, 3081, 3107, 3115, 3147, 3153, 3164, 3168, 3190
Zero-point energy: 5.857 eV
Entropy at 298.15 K (vibrations below 60 cm^-1 counted as 60): 472.8 J/(mol K)
Rotational constants (GHz): 1.336, 0.546, 0.471

* * *

Bond lengths and angles, computed (isolated molecules, atoms numbered as in the SMILES, hydrogens last)

**C1CC[C@@H]2C[C@@H]3CCNC[C@@H]3N[C@@H]2CC1**

| bond | length (Å) |
| --- | --- |
| C1-C2 | 1.525 |
| C2-C3 | 1.530 |
| C3-C4 | 1.526 |
| C4-C5 | 1.526 |
| C5-C6 | 1.528 |
| C6-C7 | 1.522 |
| C7-C8 | 1.530 |
| C8-N9 | 1.467 |
| N9-C10 | 1.455 |
| C10-C11 | 1.526 |
| C11-N12 | 1.455 |
| N12-C13 | 1.467 |
| C13-C14 | 1.527 |
| C14-C15 | 1.527 |
| C15-C1 | 1.523 |
| C13-C4 | 1.551 |
| C11-C6 | 1.544 |

| angle | value (degrees) |
| --- | --- |
| C2-C1-C15 | 115.0 |
| C1-C2-C3 | 113.4 |
| C2-C3-C4 | 116.0 |
| C3-C4-C5 | 110.5 |
| C3-C4-C13 | 115.2 |
| C5-C4-C13 | 109.8 |
| C4-C5-C6 | 111.2 |
| C5-C6-C7 | 111.6 |
| C5-C6-C11 | 109.4 |
| C7-C6-C11 | 109.8 |
| C6-C7-C8 | 111.5 |
| C7-C8-N9 | 109.7 |
| C8-N9-C10 | 111.7 |
| N9-C10-C11 | 108.0 |

**C1CC[C@@H]2C[C@@H]3CCNC[C@H]3N[C@@H]2CC1**

| bond | length (Å) |
| --- | --- |
| C1-C2 | 1.529 |
| C2-C3 | 1.530 |
| C3-C4 | 1.530 |
| C4-C5 | 1.530 |
| C5-C6 | 1.523 |
| C6-C7 | 1.523 |
| C7-C8 | 1.527 |
| C8-N9 | 1.461 |
| N9-C10 | 1.458 |
| C10-C11 | 1.524 |
~~~
Chapter 33
I’m so sick of waiting. Where are they already? What the hell's going on in there? I wonder if she got arrested or attacked Tanner. I know I wanted to. I paced the floor away from everyone so I could think but without knowing what was happening in there it was like torture.
Momand dad came over and dad put his arm around my shoulder and commented, “You’re going to have your hands full with that one.”
I laughed sardonically. “I don’t know what I have with her right now. She did this all on her own. Should I be worried?” I turned toward my mother for the answer to that.
“I don’t know." She genuinely seemed oblivious to Alex's demeanor in the courtroom. "She seems like one of those mama bears. She’s sweet and gentle with those she loves but she will protect her pack at all costs. I don’t think she’s as out of control as everyone seems to think she is.” Protecting her pack? She's not protecting anyone. This is revenge shit.
“What pack is she supposedly protecting? This was all about her and getting revenge.” Mom put her hand on my arm while gently shaking her head. I know she’s been talking to Alex more than I have and I’m sure she knows more about what’s going on in her head than I do.
“No, honey, it wasn’t. Her pack is women. She did that to protect women.” That's exactly what she said to me in the conference room before she took the stand. I never thought of it that way. She does get very possessive of her friends, especially her female friends.
The courtroom door opened, and Matt came out followed by Alex, Jack, and the DA.
Alex had a smile on her face and asked, “Roman, did you bring your wallet? I’ll pay you back.” Everyone started laughing and I grasped her, drawing her to me where I inhaled her vanilla scent to try and calm myself.